The word “variation” when it relates to managing service providers on infrastructure projects can elicit a wide range of emotional responses from people, depending on where in the project they sit and the current commercial state of the project. These emotions can range from joy for the possibility of additional work for a contractor, to fear and resentment from a client who unexpectedly has to fund something they think is or should already be allowed for. Whilst a well scoped tender or request for proposal goes a long (long) way towards minimising the likelihood of variations, we can’t and shouldn’t have a mindset of zero variations. Some variations are legitimate and we need to be fair and firm in our approach to managing service providers.
Recognising that unforeseen (and occasionally opportunistic) things do happen, the following tips will help you manage variations at the junctures that they do happen.
Get it in writing!
As the end client, being notified early by your contractors that “a variation is in the works”, is a good first step, but we must demand that any notification is in writing for our own good records and management. Referring to a 3 month old variation conversation will only create muddy waters and make your life difficult.
Know your contract.
I heard a Project Director recently tell his project staff that they should know the contract better than the contractor. The contract document isn’t a weapon kept under lock and key for use in the case of a dispute – it is there to help you manage the project. Understanding the risk allocation for the project, what to do in case of a dispute and how you manage variations. It is one of your best project management tools – know it.
Allocate risk between you and the service provider.
It is important that you are clear on expectations around who owns risk between you and the service provider from the start. This risk allocation process not only allows service providers to price accordingly but to understand your rationale around project risks and outcomes you are looking to achieve. Further, getting aligned internally on risk allocation as a client removes ambiguity for the service providers around mixed messages coming from the client on what needs to be delivered by who.
Don’t have a pre-conceived mindset.
The stresses of a project can often push us towards a decision on management of a variation claim before we have given it appropriate consideration. The mindset we promote constantly is that of being Firm and Fair. You don’t want to be a push over or easy-beat, but also not unfair in your dealings with your contractors. One of the keys to a successful project is having a mutually beneficial relationship with your supply chain where win/win outcomes are genuinely achieved.
Check the maths.
Ok, this sounds too basic right? I thought so too, until a procurement officer told me in a training course I was running; that more than half of the respondents to a recent tender submission had mathematical errors in their final price submission. Literally, all the columns didn’t add up correctly in the price table. The subsequent conversation with other participants in the room showed that this issue was more of the rule, rather than the exception.
Check for double dipping
Once you are done with the maths, your next job is to look for double dipping. Make sure you are not being charged in the variation for things like overheads, equipment or labour that is already included in the main contract. This isn’t a case of looking for evil or underhanded behaviours, but it is your job to make sure you don’t pay for something twice. To make this clear up front, utilise a project expense table up front in your procurement that clarifies what you as the client will be paying for, what is a pass through project expense and what is part of the rate of the service provider. This is something that needs to be tailored for the project and the nature of the procurement.
Benchmark prices and rates.
Most organisations have access to data (or consultants) to test the market rates that you have been given as part of a variation claim. This is critical, especially on the larger variations, to make sure you are not being over-quoted for the work. I am not suggesting “price check” pricing unless you are prepared to award the variation to another party, but paying a consultant for advice could be a very small price to pay. Alternatively, maintaining your own database and in-house expertise is a great option but it is critical that the information remains current.
Close out before the end of the contract
This is another “no-brainer”, but time and time again I hear that a job has been completed, but variations are still being dealt with or closed out. It is critical that this is undertaken in a timely manner to ensure that the tough conversations are not avoided and that closure around potential disputes are resolved quickly.
**Calculated geometry and vibrations (isolated molecules, Å, at the energy minimum)**

**OCC/C=C\C=C\c1ccncc1, C11H13NO**

26
OCC/C=C\C=C\c1ccncc1
C 1.469 -2.345 -1.120
C 3.220 -1.876 0.599
H 3.391 -2.949 0.737
O 2.318 -1.382 1.572
H 1.471 -1.814 1.431
C -1.475 3.346 1.054
N -2.745 3.734 0.889
C -0.133 -0.534 -0.533
C 0.218 -1.869 -0.977
H 2.602 -0.527 -0.940
C -3.164 1.593 -0.120
H -0.821 4.063 1.535
H -2.203 -0.811 -0.687
H 0.057 1.871 0.852
H 1.580 -3.375 -1.438
H 0.673 0.141 -0.277
C -0.979 2.113 0.661
C -1.409 -0.124 -0.414
C 2.735 -1.602 -0.823
C -3.562 2.853 0.309
H -3.880 0.929 -0.584
H -0.611 -2.528 -1.208
H 4.161 -1.361 0.776
H 3.514 -1.914 -1.521
H -4.589 3.170 0.182
C -1.836 1.197 0.044

Vibrational wavenumbers, cm⁻¹: 25, 32, 72, 89, 130, 158, 217, 231, 291, 313, 379, 384, 404, 434, 506, 565, 602, 624, 677, 744, 770, 823, 851, 871, 876, 891, 907, 972, 982, 1003, 1006, 1008, 1016, 1064, 1089, 1091, 1109, 1148, 1200, 1221, 1236, 1247, 1266, 1278, 1310, 1337, 1349, 1365, 1385, 1420, 1439, 1452, 1493, 1518, 1530, 1597, 1639, 1656, 1689, 3014, 3050, 3101, 3110, 3144, 3146, 3166, 3170, 3174, 3186, 3190, 3201, 3807
Zero-point energy: 5.917 eV
Entropy at 298.15 K (vibrations below 60 cm^-1 counted as 60): 465.0 J/(mol K)
Rotational constants (GHz): 1.901, 0.320, 0.287

**S/C=C/C=C/C1CC1, C7H10S**

18
S/C=C/C=C/C1CC1
H -3.389 -1.093 -1.346
H -2.361 1.130 -1.045
C 0.546 0.310 0.254
H 2.496 0.098 2.096
C 1.981 0.403 0.075
C -1.802 0.302 -0.627
H 0.187 0.139 1.263
H 4.675 0.574 -0.316
C -2.437 -0.389 0.542
C -2.455 -1.049 -0.809
H 0.045 0.614 -1.752
H -1.794 -1.890 -0.954
H -1.789 -0.817 1.291
C -0.334 0.425 -0.752
H 2.348 0.581 -0.931
C 2.850 0.277 1.088
S 4.594 0.366 1.003
H -3.362 0.016 0.921

Vibrational wavenumbers, cm⁻¹: 60, 82, 96, 169, 213, 243, 293, 358, 399, 442, 580, 774, 778, 799, 830, 839, 869, 920, 938, 963, 1001, 1025, 1049, 1080, 1114, 1135, 1185, 1204, 1227, 1239, 1313, 1327, 1341, 1411, 1471, 1515, 1634, 1697, 2705, 3131, 3145, 3146, 3150, 3155, 3158, 3172, 3235, 3248
Zero-point energy: 4.021 eV
Entropy at 298.15 K (vibrations below 60 cm^-1 counted as 60): 398.0 J/(mol K)
Rotational constants (GHz): 8.148, 0.494, 0.483

**S/C=C\C=C/C1CC1, C7H10S**

18
S/C=C\C=C/C1CC1
C 1.812 -2.229 -1.068
C -1.047 0.967 -0.008
H -1.149 0.557 -1.001
H -0.802 2.998 0.852
H 0.106 0.853 1.823
H -2.396 1.271 1.729
S 3.066 -2.782 0.031
C -1.381 2.434 0.136
H 0.203 -1.009 -1.519
C 0.022 0.413 0.834
H -3.251 1.237 0.121
H 3.579 -3.696 -0.795
C 0.928 -1.265 -0.760
H 1.622 -0.850 1.249
H 1.784 -2.715 -2.031
H -1.654 2.973 -0.757
C -2.331 1.404 0.659
C 0.888 -0.562 0.505

Vibrational wavenumbers, cm⁻¹: 18, 55, 111, 118, 173, 237, 312, 388, 484, 539, 674, 707, 746, 777, 790, 829, 864, 913, 935, 964, 984, 988, 1049, 1058, 1077, 1126, 1178, 1205, 1217, 1245, 1294, 1342, 1381, 1468, 1474, 1512, 1617, 1689, 2729, 3138, 3146, 3151, 3164, 3180, 3195, 3212, 3233, 3247
Zero-point energy: 4.025 eV
Entropy at 298.15 K (vibrations below 60 cm^-1 counted as 60): 400.5 J/(mol K)
Rotational constants (GHz): 7.261, 0.567, 0.548

**S/C=C/C=C\Cl, C4H5ClS**

11
S/C=C/C=C\Cl
H -1.566 -0.609 0.816
S 1.219 -1.342 -2.518
Cl 0.503 2.237 1.863
C -0.742 0.095 0.785
C 0.133 -1.033 -1.190
H 1.051 0.648 -0.310
C -0.724 1.030 1.741
C 0.230 -0.057 -0.274
H -0.688 -1.739 -1.155
H 2.060 -0.331 -2.269
H -1.475 1.100 2.510
Finally, understand the impacts of the variations.
It isn’t always about the money. There can be (and often is) a ripple effect on project factors such as schedule, quality, critical path, and personnel availability to name a few. The non-financial cost of variations is often more than the dollars so it is important that you work through the downstream impacts as part of the negotiation of the variations.
There are plenty more ways to manage variations and proactive actions you can do as the client that will make life easier when variations are claimed, such as record keeping, site notes and photos, and regular open communications with your service providers.
These tips can help you with managing variations on your next project. They need to be combined with an appetite to work constructively with your service providers to drive win/win outcomes by being early and up-front with your approach to working with them.